== Input ==
~~~
Crystal structures (calculated, ±5 kJ/mol per atom)

### Li2FeGeS4
Space group Pc (No. 7), 16 atoms in the conventional cell
Cell: a = 6.220 Å, b = 6.594 Å, c = 9.928 Å, β = 128.54 °
Li ×2 at 0.3834 0.6718 0.8691; neighbours 4 S at 2.38–2.41 Å
Li ×2 at 0.1359 0.8455 0.1164; neighbours 4 S at 2.40–2.45 Å
Fe ×2 at 0.8761 0.3246 0.8601; neighbours 4 S at 2.33–2.37 Å
Ge ×2 at 0.6296 0.8229 0.6163; neighbours 4 S at 2.21 Å
S ×2 at 0.7479 0.8595 0.1183; neighbours 1 Ge at 2.22 Å, 1 Fe at 2.34 Å, 2 Li at 2.41–2.43 Å
S ×2 at 0.9789 0.6676 0.8520; neighbours 1 Ge at 2.22 Å, 1 Fe at 2.36 Å, 2 Li at 2.41–2.45 Å
S ×2 at 0.2692 0.8147 0.6116; neighbours 1 Ge at 2.21 Å, 1 Fe at 2.33 Å, 2 Li at 2.38–2.40 Å
S ×2 at 0.5159 0.3250 0.8801; neighbours 1 Ge at 2.21 Å, 1 Fe at 2.37 Å, 2 Li at 2.41–2.45 Å
Volume 159.3 Å³ per formula unit, formation energy -734 kJ/mol

### LuFe4Ge2
Space group Pnnm (No. 58), 14 atoms in the conventional cell
Cell: a = 6.637 Å, b = 7.551 Å, c = 4.023 Å
Lu ×2 at 0.0000 0.0000 0.0000; neighbours 6 Ge at 2.92–2.94 Å, 14 Fe at 3.01–3.93 Å, 2 Lu at 4.02 Å
Fe ×4 at 0.3572 0.8785 0.5000; neighbours 4 Ge at 2.44–2.70 Å, 6 Fe at 2.46–2.92 Å, 3 Lu at 3.01–3.24 Å
Fe ×4 at 0.0675 0.6508 0.5000; neighbours 3 Ge at 2.39 Å, 6 Fe at 2.45–2.92 Å, 4 Lu at 3.09–3.93 Å
Ge ×4 at 0.7569 0.8136 0.5000; neighbours 7 Fe at 2.39–2.70 Å, 3 Lu at 2.92–2.94 Å
Volume 100.8 Å³ per formula unit, formation energy -211 kJ/mol

Crystal structures (±1.2 kcal/mol per atom)

LuFe6Ge6
Space group P6/mmm (No. 191), 13 atoms in the conventional cell
Cell: a = 5.077 Å, c = 8.091 Å
Lu ×1 at 0.0000 0.0000 0.0000; neighbours 8 Ge at 2.79–2.93 Å, 12 Fe at 3.25 Å
Fe ×6 at 0.0000 0.5000 0.2499; neighbours 6 Ge at 2.50–2.65 Å, 4 Fe at 2.54 Å, 2 Lu at 3.25 Å
Ge ×2 at 0.0000 0.0000 0.3454; neighbours 1 Ge at 2.50 Å, 6 Fe at 2.65 Å, 1 Lu at 2.79 Å
Ge ×2 at 0.6667 0.3333 0.5000; neighbours 6 Fe at 2.50 Å
Ge ×2 at 0.6667 0.3333 0.0000; neighbours 6 Fe at 2.50 Å, 3 Lu at 2.93 Å
Volume 180.6 Å³ per formula unit, formation energy −79 kcal/mol

Lu4FeGe8
Space group Pmm2 (No. 25), 13 atoms in the conventional cell
Cell: a = 3.917 Å, b = 4.037 Å, c = 15.458 Å
Lu ×1 at 0.0000 0.5000 0.0980; neighbours 10 Ge at 2.88–3.15 Å, 1 Fe at 3.27 Å, 6 Lu at 3.68–4.04 Å
Lu ×1 at 0.0000 0.0000 0.6075; neighbours 10 Ge at 2.89–3.07 Å, 6 Lu at 3.80–4.04 Å
Lu ×1 at 0.5000 0.0000 0.3971; neighbours 10 Ge at 2.97–3.29 Å, 4 Fe at 3.12 Å, 6 Lu at 3.80–4.04 Å
Lu ×1 at 0.5000 0.5000 0.8968; neighbours 10 Ge at 2.90–3.15 Å, 6 Lu at 3.68–4.04 Å
Fe ×1 at 0.0000 0.5000 0.3094; neighbours 5 Ge at 2.28–2.31 Å, 5 Lu at 3.12–3.27 Å
Ge ×1 at 0.0000 0.5000 0.4581; neighbours 1 Fe at 2.30 Å, 2 Ge at 2.57 Å, 6 Lu at 2.97–3.07 Å
Ge ×1 at 0.0000 0.0000 0.9418; neighbours 2 Ge at 2.61 Å, 6 Lu at 2.90–3.15 Å
Ge ×1 at 0.5000 0.0000 0.0535; neighbours 2 Ge at 2.61 Å, 6 Lu at 2.90–3.15 Å
Ge ×1 at 0.5000 0.5000 0.5654; neighbours 2 Ge at 2.57 Å, 6 Lu at 2.89–3.29 Å
Ge ×1 at 0.0000 0.0000 0.2365; neighbours 2 Fe at 2.31 Å, 4 Ge at 2.81 Å, 4 Lu at 2.94–3.16 Å
Ge ×1 at 0.0000 0.5000 0.7501; neighbours 4 Ge at 2.81 Å, 4 Lu at 2.99 Å
Ge ×1 at 0.5000 0.5000 0.2344; neighbours 2 Fe at 2.28 Å, 4 Ge at 2.81 Å, 4 Lu at 2.88–3.23 Å
Ge ×1 at 0.5000 0.0000 0.7544; neighbours 4 Ge at 2.81 Å, 4 Lu at 2.99 Å
Volume 244.4 Å³ per formula unit, formation energy −173 kcal/mol
~~~

== To do ==
Copy the lines before this exactly.

== Result ==
Crystal structures (calculated, ±5 kJ/mol per atom)

### Li2FeGeS4
Space group Pc (No. 7), 16 atoms in the conventional cell
Cell: a = 6.220 Å, b = 6.594 Å, c = 9.928 Å, β = 128.54 °
Li ×2 at 0.3834 0.6718 0.8691; neighbours 4 S at 2.38–2.41 Å
Li ×2 at 0.1359 0.8455 0.1164; neighbours 4 S at 2.40–2.45 Å
Fe ×2 at 0.8761 0.3246 0.8601; neighbours 4 S at 2.33–2.37 Å
Ge ×2 at 0.6296 0.8229 0.6163; neighbours 4 S at 2.21 Å
S ×2 at 0.7479 0.8595 0.1183; neighbours 1 Ge at 2.22 Å, 1 Fe at 2.34 Å, 2 Li at 2.41–2.43 Å
S ×2 at 0.9789 0.6676 0.8520; neighbours 1 Ge at 2.22 Å, 1 Fe at 2.36 Å, 2 Li at 2.41–2.45 Å
S ×2 at 0.2692 0.8147 0.6116; neighbours 1 Ge at 2.21 Å, 1 Fe at 2.33 Å, 2 Li at 2.38–2.40 Å
S ×2 at 0.5159 0.3250 0.8801; neighbours 1 Ge at 2.21 Å, 1 Fe at 2.37 Å, 2 Li at 2.41–2.45 Å
Volume 159.3 Å³ per formula unit, formation energy -734 kJ/mol

### LuFe4Ge2
Space group Pnnm (No. 58), 14 atoms in the conventional cell
Cell: a = 6.637 Å, b = 7.551 Å, c = 4.023 Å
Lu ×2 at 0.0000 0.0000 0.0000; neighbours 6 Ge at 2.92–2.94 Å, 14 Fe at 3.01–3.93 Å, 2 Lu at 4.02 Å
Fe ×4 at 0.3572 0.8785 0.5000; neighbours 4 Ge at 2.44–2.70 Å, 6 Fe at 2.46–2.92 Å, 3 Lu at 3.01–3.24 Å
Fe ×4 at 0.0675 0.6508 0.5000; neighbours 3 Ge at 2.39 Å, 6 Fe at 2.45–2.92 Å, 4 Lu at 3.09–3.93 Å
Ge ×4 at 0.7569 0.8136 0.5000; neighbours 7 Fe at 2.39–2.70 Å, 3 Lu at 2.92–2.94 Å
Volume 100.8 Å³ per formula unit, formation energy -211 kJ/mol

Crystal structures (±1.2 kcal/mol per atom)

LuFe6Ge6
Space group P6/mmm (No. 191), 13 atoms in the conventional cell
Cell: a = 5.077 Å, c = 8.091 Å
Lu ×1 at 0.0000 0.0000 0.0000; neighbours 8 Ge at 2.79–2.93 Å, 12 Fe at 3.25 Å
Fe ×6 at 0.0000 0.5000 0.2499; neighbours 6 Ge at 2.50–2.65 Å, 4 Fe at 2.54 Å, 2 Lu at 3.25 Å
Ge ×2 at 0.0000 0.0000 0.3454; neighbours 1 Ge at 2.50 Å, 6 Fe at 2.65 Å, 1 Lu at 2.79 Å
Ge ×2 at 0.6667 0.3333 0.5000; neighbours 6 Fe at 2.50 Å
Ge ×2 at 0.6667 0.3333 0.0000; neighbours 6 Fe at 2.50 Å, 3 Lu at 2.93 Å
Volume 180.6 Å³ per formula unit, formation energy −79 kcal/mol

Lu4FeGe8
Space group Pmm2 (No. 25), 13 atoms in the conventional cell
Cell: a = 3.917 Å, b = 4.037 Å, c = 15.458 Å
Lu ×1 at 0.0000 0.5000 0.0980; neighbours 10 Ge at 2.88–3.15 Å, 1 Fe at 3.27 Å, 6 Lu at 3.68–4.04 Å
Lu ×1 at 0.0000 0.0000 0.6075; neighbours 10 Ge at 2.89–3.07 Å, 6 Lu at 3.80–4.04 Å
Lu ×1 at 0.5000 0.0000 0.3971; neighbours 10 Ge at 2.97–3.29 Å, 4 Fe at 3.12 Å, 6 Lu at 3.80–4.04 Å
Lu ×1 at 0.5000 0.5000 0.8968; neighbours 10 Ge at 2.90–3.15 Å, 6 Lu at 3.68–4.04 Å
Fe ×1 at 0.0000 0.5000 0.3094; neighbours 5 Ge at 2.28–2.31 Å, 5 Lu at 3.12–3.27 Å
Ge ×1 at 0.0000 0.5000 0.4581; neighbours 1 Fe at 2.30 Å, 2 Ge at 2.57 Å, 6 Lu at 2.97–3.07 Å
Ge ×1 at 0.0000 0.0000 0.9418; neighbours 2 Ge at 2.61 Å, 6 Lu at 2.90–3.15 Å
Ge ×1 at 0.5000 0.0000 0.0535; neighbours 2 Ge at 2.61 Å, 6 Lu at 2.90–3.15 Å
Ge ×1 at 0.5000 0.5000 0.5654; neighbours 2 Ge at 2.57 Å, 6 Lu at 2.89–3.29 Å
Ge ×1 at 0.0000 0.0000 0.2365; neighbours 2 Fe at 2.31 Å, 4 Ge at 2.81 Å, 4 Lu at 2.94–3.16 Å
Ge ×1 at 0.0000 0.5000 0.7501; neighbours 4 Ge at 2.81 Å, 4 Lu at 2.99 Å
Ge ×1 at 0.5000 0.5000 0.2344; neighbours 2 Fe at 2.28 Å, 4 Ge at 2.81 Å, 4 Lu at 2.88–3.23 Å
Ge ×1 at 0.5000 0.0000 0.7544; neighbours 4 Ge at 2.81 Å, 4 Lu at 2.99 Å
Volume 244.4 Å³ per formula unit, formation energy −173 kcal/mol